I'm really into probing planets in Elite Dangerous

(Image credit: Frontier)

Remember scanning planets in Mass Effect 2? Launching a probe, watching it curve towards the surface. Tricia Helfer saying "Probe away." The spectrometer clicking wildly when you discovered a big pocket of Element Zero. That mellow galaxy map music. Some people hated it. I loved it.

Sandbox space sim Elite Dangerous has something similar. Equip your ship with a DSS, or Detailed Surface Scanner, and you can launch probes at planetary bodies to gather data on them. Data that can then be sold for a tidy profit, if the target of your probing is particularly valuable.

(Image credit: Frontier)

But while launching probes in Mass Effect 2 was pretty much just point and shoot, it's a lot more involved in Elite. The slow, boring way to map a planet is to fly a circle around it, launching probes as you go.

The cool, efficient way is using a planet's gravity well to curve your probes around it. This means you can map the opposite side without having to move your ship at all. Watching a probe arc elegantly around a planet then slam into an unmapped region on the other side feels amazing.

There's a nice skill-based element too. You can haphazardly fling dozens of probes at a body until your mapping percentage reaches 100. But every planet has an efficiency target, and if you hit that—say, mapping a whole planet with six or fewer probes—you get a credit bonus.

(Image credit: Frontier)

Probing relatively common planet types like icy bodies and gas giants will earn you credits, but the real money is in mapping the rarer ones. Earth-like, water, and metal-rich planets are particularly lucrative. A handful of these, fully mapped, can earn you a few million credits.

The page is interrupted here by a table of results:
<<<
## Conformers (computed, gas phase, atoms numbered as in the SMILES, hydrogens last, machine-learned potential, ±0.004 eV)

### C[C@H](N)c1c[nH]c(C(=O)O)n1

conformer	shape	energy above the lowest (eV)
1	C1-C2-N3-H16 -64°; C1-C2-C4-C5 -117°; N6-C7-C8-O9 0°; C7-C8-O10-H20 0°; hydrogen bond O10-H···N11 2.17 Å	0.000
2	C1-C2-N3-H16 -175°; C1-C2-C4-C5 5°; N6-C7-C8-O9 1°; C7-C8-O10-H20 0°; hydrogen bond O10-H···N11 2.17 Å	0.012
3	C1-C2-N3-H16 49°; C1-C2-C4-C5 -116°; N6-C7-C8-O9 0°; C7-C8-O10-H20 0°; hydrogen bond O10-H···N11 2.17 Å	0.031
4	C1-C2-N3-H16 178°; C1-C2-C4-C5 -129°; N6-C7-C8-O9 0°; C7-C8-O10-H20 0°; hydrogen bond O10-H···N11 2.16 Å	0.067

### C[C@H](N)c1cnon1

conformer	shape	energy above the lowest (eV)
1	C1-C2-N3-H13 172°; C1-C2-C4-C5 73°	0.000
2	C1-C2-N3-H13 63°; C1-C2-C4-C5 164°	0.015
3	C1-C2-N3-H13 -64°; C1-C2-C4-C5 -60°	0.035

15
C[C@H](N)c1cnon1 conformer 1, 0.000 eV
C 0.809 0.563 1.403
C -0.457 0.286 0.604
N -0.989 -1.020 0.994
C -0.149 0.242 -0.858
C 0.527 -0.767 -1.598
N 0.613 -0.397 -2.842
O 0.004 0.828 -2.905
N -0.465 1.206 -1.674
H 1.538 -0.230 1.238
H 0.579 0.602 2.468
H 1.246 1.515 1.111
H -1.160 1.109 0.759
H -1.895 -1.176 0.571
H -1.121 -1.051 1.996
H 0.919 -1.711 -1.265

15
C[C@H](N)c1cnon1 conformer 2, 0.015 eV
C -0.257 0.355 -1.758
C -0.307 -0.471 -0.481
N -1.617 -0.532 0.168
C 0.677 0.017 0.538
C 0.722 -0.272 1.931
N 1.737 0.343 2.462
O 2.338 1.017 1.433
N 1.671 0.811 0.255
H 0.739 0.344 -2.198
H -0.519 1.392 -1.548
H -0.966 -0.044 -2.482
H -0.035 -1.503 -0.718
H -2.280 -0.985 -0.447
H -1.964 0.407 0.323
H 0.059 -0.878 2.520

15
C[C@H](N)c1cnon1 conformer 3, 0.035 eV
C 0.964 1.330 0.488
C 0.386 -0.057 0.739
N 1.470 -1.014 0.878
C -0.610 -0.402 -0.337
C -1.821 0.256 -0.696
N -2.374 -0.370 -1.692
O -1.540 -1.413 -1.977
N -0.459 -1.421 -1.134
H 0.180 2.082 0.416
H 1.527 1.337 -0.446
H 1.636 1.595 1.301
H -0.156 -0.038 1.687
H 1.982 -1.073 0.005
H 1.098 -1.941 1.040
H -2.285 1.129 -0.272

### C[C@@H](N(C)c1cocc1[C@H](C)N)[N+](=O)[O-]

conformer	shape	energy above the lowest (eV)
1	C1-C2-N3-C4 47°; C2-N3-C5-C6 -121°; C8-C9-C10-C11 -125°; C9-C10-N12-H29 -59°; C1-C2-N13-O14 -106°	0.000
2	C1-C2-N3-C4 45°; C2-N3-C5-C6 -117°; C8-C9-C10-C11 -123°; C9-C10-N12-H29 -55°; C1-C2-N13-O14 110°	0.005
3	C1-C2-N3-C4 -174°; C2-N3-C5-C6 55°; C8-C9-C10-C11 -126°; C9-C10-N12-H29 -179°; C1-C2-N13-O14 -102°	0.040
4	C1-C2-N3-C4 45°; C2-N3-C5-C6 -123°; C8-C9-C10-C11 -2°; C9-C10-N12-H29 -43°; C1-C2-N13-O14 -68°	0.058
5	C1-C2-N3-C4 180°; C2-N3-C5-C6 64°; C8-C9-C10-C11 -116°; C9-C10-N12-H29 -51°; C1-C2-N13-O14 -98°	0.075

### C[C@H](N)c1conc1C(=O)O

conformer	shape	energy above the lowest (eV)
1	C1-C2-N3-H16 50°; C1-C2-C4-C5 103°; N7-C8-C9-O10 180°; C8-C9-O11-H19 0°; hydrogen bond O11-H···N7 2.11 Å	0.000
2	C1-C2-N3-H16 180°; C1-C2-C4-C5 -112°; N7-C8-C9-O10 -177°; C8-C9-O11-H19 0°; hydrogen bond N3-H···O10 2.23 Å; hydrogen bond O11-H···N7 2.07 Å	0.025
3	C1-C2-N3-H16 53°; C1-C2-C4-C5 4°; N7-C8-C9-O10 178°; C8-C9-O11-H19 1°; hydrogen bond N3-H···O10 2.23 Å; hydrogen bond O11-H···N7 2.10 Å	0.025
4	C1-C2-N3-H16 171°; C1-C2-C4-C5 -114°; N7-C8-C9-O10 26°; C8-C9-O11-H19 1°; hydrogen bond O11-H···N3 1.75 Å	0.040
5	C1-C2-N3-H16 -59°; C1-C2-C4-C5 3°; N7-C8-C9-O10 -26°; C8-C9-O11-H19 -3°; hydrogen bond O11-H···N3 1.74 Å	0.051

19
C[C@H](N)c1conc1C(=O)O conformer 1, 0.000 eV
C 0.991 -0.314 -1.722
C -0.271 -0.668 -0.949
N -1.422 -0.605 -1.854
C -0.502 0.306 0.165
C -1.391 1.328 0.216
O -1.283 2.006 1.379
N -0.294 1.425 2.129
C 0.165 0.425 1.416
>>>

It's incredibly satisfying docking at a station with a computer full of mapping data and selling it to Universal Cartographics for a small fortune. Just make sure you don't get blown up on the way there, otherwise all the precious data you've gathered will be lost in the dust.

But how do you find good planets to scan? Well, you could use an FSS, or Full Spectrum Scanner, to identify them. Or an external tool like this to locate them. Either way, once you start probing, the money will start rolling in. It's a great way for newer players to fatten their bank accounts. And, if you enjoy the mapping process as much as I do, a fun one too. 

(Image credit: Frontier)

It's not all about the money, of course. Hunting for planets to scan, you'll find yourself in corners of the galaxy you might not have visited otherwise. And there's some beautiful scenery to see out there. Of the many ways to make money in Elite, I've enjoyed this the most. Trading is fun, but you don't see much other than stars and space stations.

So if you miss scanning planets in Mass Effect 2, or you're just looking for a way to make a few extra credits in Elite, consider investing in a Detailed Surface Scanner and doing some probing. Hitting the perfect arc and watching one land exactly where you aimed never gets old.

Andy Kelly

If it’s set in space, Andy will probably write about it. He loves sci-fi, adventure games, taking screenshots, Twin Peaks, weird sims, Alien: Isolation, and anything with a good story.